What are some words or idioms that start with the initial letter L in pinyin?

Liu Lang's former degree

Liu Yi's reply to the imperial decree will be remembered for a hundred years, and will be remembered for generations to come, and will be remembered for generations to come, and will be remembered for generations to come.

Two-footed bookcase Two-footed wild fox Two-ribbed knife Two-two-three-three-three Between talks

Establishment of industry and state Establishment of invincibility Establishment of cones Establishment of footing Lili sentence and clear words

Lili sentence and clear words Lili seaweed and spring flowers Li ping leaning on the knife Li not losing the righteousness Lili teeth and velvet teeth

Lili teeth and can teeth Li out of the hole Likely to gain and loss Likely to lose Likely to have interest Likely to lose interest Likely to lose interest Likely to lose interest Likely to lose interest Likely to lose interest Likely to lose interest Likely to lose interest Likely to lose interest Likely to lose interest Likely to have interest Likely to have interest Leaching blood and draining the liver Leaching blood and draining the heart Routine routine routine public affairs

Routine straight forbidden briefly Slippery teeth Query Yang Yu Jin wheeler kettle waiting for cooking Chestnut dangerous fear

To bring the river and mountain Tono Fodder horse Compassion for the new and abandon the old Compassion for the new and loathe the old Township teamed up together Come to the

Linking up the paperwork Linking up together Come to the Lian not clean Clean and dedicate to the public Lian can send money

Cheap and just Lianquan let water Lian stubbornly and standing up to cowardice Lian Yuan Tang Gao Wei Converging Convergence Towers light

Collecting bones blowing soul Converging after the end

Falling flowers have intention, flowing water has no heart Falling flowers fleeing Falling wells and throwing stones Falling wells and throwing stones

Falling traps Falling generosity Falling widows and orphans Falling mu Mu Mu Falling hard to fit in

Fallen and unrestrained Fallen and uncoupled Fallen rivers and streams Fallen soup crabs Fallen and uninhibited

Fallen geese and sinking fish Falling leaves and falling leaves return to their roots Falling leaves and falling leaves and falling leaves know the fall Falling yings and falling yings colorful dragon fly and phoenix dance

dragon fly and phoenix soar dragon fly and phoenix soar dragon fly and tiger jump dragon and phoenix present auspiciousness dragon liver and leopard fetus

dragon liver and phoenix brain dragon liver and phoenix marrow dragon ghosts and snakes dragon and phoenix chick dragon and phoenix wing

dragon hu zhi zhou yi yin longhu fengyun longhu wind and tiger wind and cloud dragon and tiger change dragon wu barbarous dian dragon wu shuo dao

dragon river and tiger waves dragon essence and tiger ferocity dragon colt and phoenix chick dragon lifting up yunxing dragon lifting up yun belonging to

dragon building and phoenix city dragon building and phoenix pond Long Yang Weeping Fish

Dragon Bellowing and Tiger Whistling Dragon Swimming in the Qu Quarter Marsh Dragon Mastering the Guests Dragon Imperial Guests Dragon Leaping and Phoenix Singing

Dragon Leaping and Hongjiao Dragon Leaping and Tiger Crouching Dragon Fighting and Tiger Contesting Dragon Fighting and Xuanhuang Dragon Fighting and Fish Hacking

Dragon Chapter, Feng Cai Dragon Chapter and Feng Letters Dragon Chapter, Feng Zi Dragon Chapter, Feng Zi Dragon Chapter, Lin Kok Dragon Chapter, Xiubiao

Long Stinging, Geometrical Divergence Dragon Struggling and Tigermaking Tiger Fighting Dragon Fighting and Tigers Warfare Dragon Opening Tiger Eyes Dragon Posture and Phoenix Phenomena

Cage for the People Cage for the Birds, Pond Fish 籠鸟池鱼 cage bird in a cage bird in a cage song of the deaf

隆刑峻法 陇头音信 楼船箫鼓 楼阁台榭 楼阁亭台

楼台亭阁 露才扬己 露餐风宿 露钞雪纂 露胆披誠

[a data listing, not part of this page]
/*
**Geometry (computed, isolated molecules, Å, at the energy minimum)**

CNc1nnncc1NN/C=N\O, C5H9N7O

22
C5H9N7O
H -1.441 1.467 -0.750
C 0.315 -0.397 -0.494
N 0.930 -0.195 1.772
C -2.484 1.028 -2.507
N -1.645 0.695 -1.364
H -3.258 1.710 -2.168
C 1.355 -1.235 -0.803
H 1.461 1.787 2.204
N -0.452 -0.764 -2.719
H 0.651 -1.050 2.233
O 1.591 -0.751 4.159
H 2.128 -1.471 -0.089
C -0.582 -0.151 -1.550
H 1.865 -0.772 5.077
N 0.109 0.242 0.730
H -2.945 0.125 -2.891
N 1.773 0.613 3.821
N 0.563 -1.605 -2.929
C 1.387 0.793 2.616
H -1.915 1.486 -3.317
H -0.873 0.264 0.983
N 1.467 -1.820 -2.014

Rotational constants (GHz): 1.555, 0.399, 0.328

N#C[C@@H]1CCCO[C@@H]1S(=O)(=O)N[C@H]1N[C@H]2CCC[C@@H]2[C@@H]1F, C13H20FN3O3S

41
C13H20FN3O3S
H -2.169 -4.140 -1.665
N 1.963 1.906 0.066
H 1.164 4.314 -1.026
H -2.817 -3.953 0.778
H 1.246 0.013 -1.730
O 2.975 -1.869 0.409
C 1.048 2.911 0.582
H 1.699 0.087 1.195
H -1.014 -4.931 -0.598
H -2.575 -2.377 0.029
H -0.502 5.336 1.294
H -0.561 -3.875 1.771
C 0.667 -2.803 -0.262
C 0.998 4.329 0.052
S 2.088 -1.782 -0.702
C -1.434 -3.963 -0.881
N 1.564 -0.272 -0.816
C -0.468 4.734 0.387
H -1.521 3.261 1.638
H -0.835 0.216 0.052
O 2.461 -2.204 -2.014
H 1.111 -3.753 0.064
H 1.044 2.947 1.681
C -1.009 -2.961 1.366
C -0.284 2.359 0.125
H -0.892 5.339 -0.411
O 0.020 -2.155 0.792
C -0.185 0.921 0.559
H 1.725 5.005 0.500
H -0.248 2.348 -0.971
N -1.251 -0.890 -2.455
H 2.890 1.935 0.465
H -2.204 3.403 0.021
C -2.070 -3.295 0.333
C -0.813 -1.865 -2.014
C 1.321 0.607 0.314
C -0.283 -3.101 -1.427
F -0.431 0.812 1.927
H -1.411 -2.373 2.186
H 0.270 -3.629 -2.204
C -1.276 3.409 0.588

Rotational constants (GHz): 0.498, 0.204, 0.179

O=[N+]([O-])[C@@H]1C=C1c1ccccc1, C9H7NO2

19
C9H7NO2
H -1.752 0.598 0.218
H 2.134 -1.161 0.585
C 0.248 -0.169 0.321
H -2.705 -1.213 1.616
H -1.233 -2.994 2.497
N -0.368 1.942 -2.503
C 1.740 1.504 -1.135
C 1.078 -1.178 0.817
O -1.232 2.776 -2.729
C -1.648 -1.201 1.394
O -0.094 0.993 -3.218
H 1.185 -2.969 1.984
C -1.117 -0.185 0.611
H 0.091 3.044 -0.771
C 0.400 2.114 -1.227
H 2.760 1.603 -1.452
C -0.819 -2.202 1.889
C 0.789 0.888 -0.498
C 0.544 -2.189 1.600

Rotational constants (GHz): 2.251, 0.535, 0.477


Geometry (calculated, isolated molecules, Å, at the energy minimum):

21
C7H10N2O2
O 1.238 0.610 0.346
H 2.813 1.070 1.490
C 2.450 -1.646 1.655
C -1.961 0.157 -1.494
H 1.236 1.478 2.220
O -2.855 0.283 -0.686
H -1.713 0.406 -3.612
N -0.839 0.627 1.308
C 1.768 -0.589 2.401
H -1.816 0.579 1.034
C -2.233 -0.252 -2.917
H 0.737 -0.885 2.579
N 2.984 -2.473 1.049
H -3.301 -0.236 -3.107
H 2.258 -0.466 3.367
H 0.099 -0.400 -1.605
H -0.193 1.304 -1.707
C 1.792 0.737 1.651
C -0.116 0.554 0.276
C -0.501 0.402 -1.171
H -1.848 -1.260 -3.077
SMILES: CC(=O)CC(=N)OCCC#N

18
C5H9NO3
O -0.823 -0.890 2.111
H -0.173 -1.540 -0.752
C 0.837 -2.547 1.726
C -0.359 2.156 -2.077
H 0.494 -2.959 2.670
H 1.317 -0.818 -0.240
H 1.877 -2.233 1.820
C 0.244 -0.818 -0.043
H -0.376 3.158 -0.489
H 0.035 2.249 -3.083
H -1.446 2.074 -2.077
H -1.308 0.841 1.163
N -1.056 1.302 0.294
C -0.298 0.545 -0.382
C -0.005 -1.358 1.349
O 0.079 3.235 -1.338
O 0.164 0.909 -1.596
H 0.798 -3.305 0.945
SMILES: CC(=O)CC(=N)OCO

21
C7H10N2O2
N 1.002 -0.617 1.693
H -0.393 0.868 -1.259
H -1.665 -2.526 -2.078
C -1.518 0.949 2.167
O 0.573 1.580 1.256
C 1.083 0.363 0.901
C -1.482 -1.468 -1.928
C 0.430 0.183 -1.471
H -1.665 -0.911 -2.847
N -2.546 0.489 1.909
H 2.045 1.382 -0.692
C -0.081 -1.247 -1.437
H -0.359 2.612 2.709
H 0.742 0.383 -2.499
H 2.341 -0.367 -0.648
*/
Back to the page.

露胆披肝 露红烟绿 露红烟紫 露己扬才 露马脚

露面抛头 露水夫夫 露宿风餐 露往霜來 露尾藏头

露影藏形 Luo shi has a husband